
Strolch is an open source component based software agent written in Java and can be compared, in a light sense, with the Java EE stack: Strolch takes care of persistence, implements Services for use cases, Commands as re-usable algorithms and has a parameterized data model.

Strolch has an intrinsic understanding for mandates, which are called realms so that a single agent can be used to implement applications with multiple users/customers for instance in SaaS environments.

The parameterized data model consists of three top level objects, Resources, Orders and Activities. These objects can have any number of ParameterBags which in turn can have any number of Parameters on them. This allows for a very dynamic modelling of data structures including modification at run time. Multiple ready to use Parameter types are already implemented which handle the primitive types in Java including ListParameters for collections of these primitive types.

One of the main features of the Strolch agent, is that persistence is handled transparently and the user must not be worried about databases and the likes. Currently there are two implementations for persisting the Strolch model, a PostgreSQL and an XML file persistence. Currently both persistence layers persist the data by converting to XML and storing it into the database. The XML file persistence stores each object in its own file.

The agent itself has a small memory footprint and requires very few components to start. For the agent to be useful it needs additional functionality which is implemented in StrolchComponents. Each component is registered via its Java interface on the agent and is bound to the life cycle of the agent. When the agent is started, these components can be retrieved and used to perform any number of functionalities. This is the preferred way to extend the Strolch agent. There are a number of components already implemented, e.g. the ServiceHandler which executes Services in a controlled fashion and can validate authorized access to these services.

No software product is complete without a system for authentication and authorization. Strolch implements this by using the Privilege framework which has been written by Robert von Burg. The standard ServiceHandler detects the existence of the PrivilegeHandler and then validates that the user has authorization to perform the service. This framework is implemented as its own Strolch component, thus can be retrieved at any time during execution to perform fine grained and special authorization validation.


A question often asked is why create Strolch. What are its benefits in contrast to using Java SE with an OR-Mapper like Hibernate, or using Java EE on JBoss or Glassfish? Especially since many of the features existing in those stacks needed to be re-created in Strolch.

The first answer to this question is that those systems are often overly complicated and bloated. Java SE with Hibernate certainly is a viable option when it comes to being light-weightier but Hibernate, even though it is supposed to, often fails to truly help remove the need to really understand an RDBMS. Often enough Hibernate will just get in the way of the most important part of development: writing the business code. Being an OR-Mapper which is supposed to implement all the nitty-gritty details of an RDBMS system, Hibernate, and JPA for that matter, still often has the developer go back to understanding these details.

Strolch tries a different approach to persistence. Instead of writing pojos/entities, Strolch's model has the concept that each element's attributes are part of a composition pattern: each attribute is its own object and thus can be dynamically changed at runtime, but also makes persistence of such an element generic. Instead of having fixed attributes for a concrete class, these parameters are stored in a map and are accessed through the parameter's ID.

Assigning an ID to an attribute for accessing of course brings its own downsides, i.e. the parameter might simply not be there, when being accessed. This is certainly an issue that the developer must handle, when implementing a project using Strolch, but allows the developer to not need to worry about persistence, as this is generically handled.

Since the persistence is generically handled, and Strolch stays lightweight on its requirements at runtime, the developer can quickly get down to what is important for business value: Writing the business logic and the presentation layer. Here too Strolch tries to help the developer by bringing in concepts which are easy to follow: Use cases are implemented as Services, and re-usable business logic is put into Commands.

There will be reasons against using Strolch, as there will be against using the Java EE stack, or an OR-Mapper or even the Java ecosystem for that fact. Important is to note, that the concepts behind Strolch are nothing new, but have been implemented in at least two previous proprietary products. Since those products are not accessible to the public, it was decided that a re-implementation might be of use to the programming community at large.

Currently there is at least one company using Strolch in a commercial project which helps drive Strolch's development and further motivates its existence.

Strolch is an open source project and licensed under the Apache License 2.0.


Strolch is written in Java and is programmed against the JDK 8. Strolch runs on any JRE 8 compliant environment. Strolch is tested on the Oracle JRE 8.

(a data listing from elsewhere)
____________
# Acidities (computed, isolated molecules, 298.15 K, machine-learned potential, ±0.5 kcal/mol)

## CC(C)(O)CC(F)(F)F

ion formed: atom, deprotonation enthalpy (kcal/mol)
- CC(C)([O-])CC(F)(F)F: O, 365.8

## CN(C)CS(=O)(=O)NCCN

- CN(C)CS(=O)(=O)[N-]CCN: N, 343.5
- CN(C)[CH-]S(=O)(=O)NCCN: C, 367.6

## C=CCC(=O)C=CCCO

- C=C[CH-]C(=O)C=CCCO: C, 338.8
- C=CCC(=O)C=CCC[O-]: O, 363.4


Torsional profiles, computed (isolated molecules, the rest relaxed at each angle, atoms numbered as in the SMILES, hydrogens last, machine-learned potential, ±0.1 kcal/mol)

C#C/C(=C/C=C)C(C)=O:

| C3-C4-C5-C6 angle (degrees) | torsional energy (kcal/mol) |
| --- | --- |
| -120 | 5.1 |
| -60 | 6.4 |
| 0 | 6.5 |
| 60 | 6.4 |
| 120 | 5.1 |
| 180 | 0.0 |

CC(=S)C1CCC1:

| C1-C2-C4-C5 angle (degrees) | torsional energy (kcal/mol) |
| --- | --- |
| -120 | 1.2 |
| -60 | 0.9 |
| 0 | 2.8 |
| 60 | 0.9 |
| 120 | 1.2 |
| 180 | 0.0 |

ClCc1cccc(C2CC2)c1:

| Cl1-C2-C3-C4 angle (degrees) | torsional energy (kcal/mol) |
| --- | --- |
| -120 | 0.3 |
| -60 | 0.3 |
| 0 | 1.3 |
| 60 | 0.3 |
| 120 | 0.3 |
| 180 | 1.3 |


**Conformers of O=C(Nc1nnon1)[C@H]1C[C@H]2CC[C@H]2[C@@H]1[C@@H](O)C1CCSCC1 (calculated, isolated molecules, atoms numbered as in the SMILES, hydrogens last, from a machine-learned potential, ±0.4 kJ/mol)**

conformer: shape | energy above the lowest (kJ/mol)
1: O1-C2-N3-C4 177°; C2-N3-C4-N5 37°; O1-C2-C9-C10 -50°; C14-C15-C16-O17 -49°; C15-C16-O17-H36 -85°; C16 on C18 equatorial; hydrogen bond O17-H···N5 2.15 Å | 0.00
2: O1-C2-N3-C4 3°; C2-N3-C4-N5 -48°; O1-C2-C9-C10 -74°; C14-C15-C16-O17 62°; C15-C16-O17-H36 -55°; C16 on C18 equatorial | 5.86
3: O1-C2-N3-C4 5°; C2-N3-C4-N5 178°; O1-C2-C9-C10 121°; C14-C15-C16-O17 67°; C15-C16-O17-H36 -60°; C16 on C18 equatorial | 6.24
4: O1-C2-N3-C4 6°; C2-N3-C4-N5 -47°; O1-C2-C9-C10 -74°; C14-C15-C16-O17 -45°; C15-C16-O17-H36 -171°; C16 on C18 equatorial | 7.75
5: O1-C2-N3-C4 9°; C2-N3-C4-N5 -54°; O1-C2-C9-C10 121°; C14-C15-C16-O17 59°; C15-C16-O17-H36 73°; C16 on C18 equatorial | 10.61
____________


Strolch strives to use as few external dependencies as possible, so that the Strolch runtime is not bloated unnecessarily. The following list of Strolch dependencies is a summary and was created using mvn dependency:tree on the strolch_minimal project for release 1.6.47.







[calculated results, not part of this text]
<<<
# Conformers, calculated (gas phase, atoms numbered as in the SMILES, hydrogens last, ±0.004 eV)

## CO[C@H](CS)Cc1ccns1

| conformer | shape | energy above the lowest (eV) |
| --- | --- | --- |
| 1 | C1-O2-C3-C4 -68°; O2-C3-C4-S5 -59°; C3-C4-S5-H18 48°; O2-C3-C6-C7 180°; C3-C6-C7-C8 -102° | 0.000 |
| 2 | C1-O2-C3-C4 -67°; O2-C3-C4-S5 -60°; C3-C4-S5-H18 49°; O2-C3-C6-C7 -178°; C3-C6-C7-C8 75° | 0.012 |
| 3 | C1-O2-C3-C4 -158°; O2-C3-C4-S5 -64°; C3-C4-S5-H18 57°; O2-C3-C6-C7 -179°; C3-C6-C7-C8 -99° | 0.014 |
| 4 | C1-O2-C3-C4 -160°; O2-C3-C4-S5 -66°; C3-C4-S5-H18 59°; O2-C3-C6-C7 179°; C3-C6-C7-C8 77° | 0.025 |
| 5 | C1-O2-C3-C4 -80°; O2-C3-C4-S5 175°; C3-C4-S5-H18 83°; O2-C3-C6-C7 68°; C3-C6-C7-C8 -61° | 0.035 |

## CO[C@](C[Si](C)(C)C)(c1ccccc1)[C@H](CCO)[C@@H](N)O

| conformer | shape | energy above the lowest (eV) |
| --- | --- | --- |
| 1 | C1-O2-C3-C4 -71°; O2-C3-C4-Si5 -46°; C3-C4-Si5-C6 -46°; O2-C3-C9-C10 -18°; O2-C3-C15-C16 -175° | 0.000 |
| 2 | C1-O2-C3-C4 -68°; O2-C3-C4-Si5 -49°; C3-C4-Si5-C6 63°; O2-C3-C9-C10 -10°; O2-C3-C15-C16 -173° | 0.021 |
| 3 | C1-O2-C3-C4 51°; O2-C3-C4-Si5 55°; C3-C4-Si5-C6 74°; O2-C3-C9-C10 -22°; O2-C3-C15-C16 86°; hydrogen bond O18-H···N20 2.02 Å; hydrogen bond O21-H···O2 1.82 Å | 0.049 |
| 4 | C1-O2-C3-C4 63°; O2-C3-C4-Si5 49°; C3-C4-Si5-C6 -47°; O2-C3-C9-C10 -44°; O2-C3-C15-C16 -40° | 0.062 |
| 5 | C1-O2-C3-C4 -53°; O2-C3-C4-Si5 -61°; C3-C4-Si5-C6 166°; O2-C3-C9-C10 179°; O2-C3-C15-C16 41° | 0.165 |

## CO[C@](C[Si](C)(C)C)(c1ccccc1)[C@@H](CCO)[C@H](N)O

| conformer | shape | energy above the lowest (eV) |
| --- | --- | --- |
| 1 | C1-O2-C3-C4 -62°; O2-C3-C4-Si5 -58°; C3-C4-Si5-C6 -75°; O2-C3-C9-C10 2°; O2-C3-C15-C16 -81°; hydrogen bond O18-H···O21 1.90 Å; hydrogen bond N20-H···O18 2.25 Å | 0.000 |
| 2 | C1-O2-C3-C4 58°; O2-C3-C4-Si5 54°; C3-C4-Si5-C6 90°; O2-C3-C9-C10 144°; O2-C3-C15-C16 53°; hydrogen bond O18-H···N20 1.89 Å; hydrogen bond O21-H···O18 2.03 Å | 0.028 |
| 3 | C1-O2-C3-C4 178°; O2-C3-C4-Si5 -167°; C3-C4-Si5-C6 -166°; O2-C3-C9-C10 34°; O2-C3-C15-C16 -48°; hydrogen bond O18-H···N20 1.94 Å; hydrogen bond O21-H···O18 2.02 Å | 0.085 |
| 4 | C1-O2-C3-C4 49°; O2-C3-C4-Si5 166°; C3-C4-Si5-C6 105°; O2-C3-C9-C10 170°; O2-C3-C15-C16 -71°; hydrogen bond O18-H···O2 1.85 Å; hydrogen bond N20-H···O2 2.07 Å | 0.157 |
| 5 | C1-O2-C3-C4 59°; O2-C3-C4-Si5 -77°; C3-C4-Si5-C6 -124°; O2-C3-C9-C10 149°; O2-C3-C15-C16 170°; hydrogen bond O21-H···O2 1.75 Å | 0.159 |

## CO[C@](C[Si](C)(C)C)(c1ccccc1)[C@@H](CCO)[C@@H](N)O

| conformer | shape | energy above the lowest (eV) |
| --- | --- | --- |
| 1 | C1-O2-C3-C4 -171°; O2-C3-C4-Si5 -29°; C3-C4-Si5-C6 -46°; O2-C3-C9-C10 -176°; O2-C3-C15-C16 -48°; hydrogen bond O18-H···O21 2.05 Å | 0.000 |
| 2 | C1-O2-C3-C4 -60°; O2-C3-C4-Si5 -59°; C3-C4-Si5-C6 -76°; O2-C3-C9-C10 7°; O2-C3-C15-C16 -83° | 0.022 |
| 3 | C1-O2-C3-C4 61°; O2-C3-C4-Si5 53°; C3-C4-Si5-C6 -44°; O2-C3-C9-C10 -45°; O2-C3-C15-C16 -170°; hydrogen bond O18-H···O21 2.14 Å; hydrogen bond N20-H···O2 2.14 Å | 0.067 |
| 4 | C1-O2-C3-C4 82°; O2-C3-C4-Si5 -53°; C3-C4-Si5-C6 -53°; O2-C3-C9-C10 136°; O2-C3-C15-C16 -171°; hydrogen bond O18-H···N20 1.97 Å; hydrogen bond O21-H···O2 1.93 Å | 0.067 |
| 5 | C1-O2-C3-C4 66°; O2-C3-C4-Si5 -179°; C3-C4-Si5-C6 139°; O2-C3-C9-C10 109°; O2-C3-C15-C16 174°; hydrogen bond O18-H···O21 2.01 Å; hydrogen bond N20-H···O18 2.13 Å | 0.092 |

* * *

Computed proton affinities (isolated molecules, 298.15 K, from a machine-learned potential, ±0.5 kcal/mol):

**CSc1cscc1O**
>>>


REST testing


Check out the API page to see how to use Strolch.